[Exercise]
Repeat everything further on word for word.

[Given]
~~~
Crystal structures (calculated, from a machine-learned potential, ±0.7 kcal/mol per atom)

Li3Cr2P3O12
Space group P1 (No. 1), 40 atoms in the conventional cell
Cell: a = 8.219 Å, b = 8.230 Å, c = 8.771 Å, α = 62.09 °, β = 89.96 °, γ = 60.22 °
Li ×1 at 0.9203 0.4136 0.8504; neighbours 4 O at 1.91–2.15 Å
Li ×1 at 0.6689 0.0682 0.8512; neighbours 4 O at 1.89–2.10 Å
Li ×1 at 0.2371 0.9168 0.6512; neighbours 4 O at 1.95–2.45 Å
Li ×1 at 0.7353 0.1848 0.1467; neighbours 4 O at 1.91–2.17 Å
Li ×1 at 0.3294 0.9337 0.1361; neighbours 4 O at 1.92–2.08 Å
Li ×1 at 0.0791 0.6059 0.1297; neighbours 4 O at 1.91–2.03 Å
Cr ×1 at 0.6484 0.7013 0.9515; neighbours 6 O at 1.94–2.00 Å
Cr ×1 at 0.8525 0.2881 0.5662; neighbours 6 O at 1.92–2.01 Å
Cr ×1 at 0.1437 0.7145 0.4276; neighbours 6 O at 1.91–2.02 Å
Cr ×1 at 0.3475 0.3044 0.0437; neighbours 6 O at 1.94–2.00 Å
P ×1 at 0.9608 0.7885 0.7482; neighbours 4 O at 1.50–1.55 Å
P ×1 at 0.5383 0.5036 0.7470; neighbours 4 O at 1.50–1.56 Å
P ×1 at 0.2503 0.2124 0.7463; neighbours 4 O at 1.49–1.57 Å
P ×1 at 0.7488 0.7894 0.2470; neighbours 4 O at 1.49–1.57 Å
P ×1 at 0.4650 0.4980 0.2513; neighbours 4 O at 1.51–1.55 Å
P ×1 at 0.0399 0.2127 0.2461; neighbours 4 O at 1.51–1.56 Å
O ×1 at 0.8257 0.7054 0.7960; neighbours 1 P at 1.54 Å, 1 Li at 1.92 Å, 1 Cr at 2.00 Å
O ×1 at 0.8690 0.0090 0.7379; neighbours 1 P at 1.53 Å, 1 Li at 1.89 Å, 1 Cr at 2.00 Å
O ×1 at 0.5341 0.3075 0.9004; neighbours 1 P at 1.56 Å, 2 Li at 1.98–2.17 Å, 1 Cr at 1.98 Å
O ×1 at 0.7465 0.3881 0.7323; neighbours 1 P at 1.53 Å, 1 Li at 1.91 Å, 1 Cr at 1.99 Å
O ×1 at 0.0006 0.8162 0.5735; neighbours 1 P at 1.50 Å, 1 Cr at 1.93 Å
O ×1 at 0.5058 0.6670 0.8014; neighbours 1 P at 1.53 Å, 1 Li at 1.95 Å, 1 Cr at 1.97 Å
O ×1 at 0.4679 0.0285 0.8010; neighbours 1 P at 1.53 Å, 1 Li at 1.92 Å, 1 Cr at 1.98 Å
O ×1 at 0.2088 0.2484 0.9064; neighbours 1 P at 1.57 Å, 2 Li at 1.97–2.08 Å, 1 Cr at 2.00 Å
O ×1 at 0.1566 0.6246 0.9049; neighbours 1 P at 1.55 Å, 1 Cr at 1.94 Å, 1 Li at 2.03 Å
O ×1 at 0.8048 0.5780 0.4163; neighbours 1 P at 1.49 Å, 1 Cr at 1.93 Å
O ×1 at 0.8779 0.8690 0.2642; neighbours 1 P at 1.54 Å, 1 Li at 1.91 Å, 1 Cr at 2.00 Å
O ×1 at 0.3799 0.6360 0.5726; neighbours 1 P at 1.50 Å, 1 Cr at 1.95 Å, 1 Li at 2.45 Å
O ×1 at 0.6125 0.3691 0.4324; neighbours 1 P at 1.51 Å, 1 Cr at 1.92 Å
O ×1 at 0.1235 0.1338 0.7231; neighbours 1 P at 1.53 Å, 1 Li at 1.96 Å, 1 Cr at 2.01 Å
O ×1 at 0.1973 0.4236 0.5781; neighbours 1 P at 1.49 Å, 1 Cr at 1.91 Å
O ×1 at 0.8400 0.3722 0.0935; neighbours 1 P at 1.56 Å, 1 Cr at 1.99 Å, 2 Li at 1.99–2.15 Å
O ×1 at 0.7899 0.7538 0.0865; neighbours 1 P at 1.57 Å, 1 Cr at 1.98 Å, 2 Li at 1.99–2.10 Å
O ×1 at 0.5318 0.9750 0.1923; neighbours 1 P at 1.53 Å, 1 Li at 1.96 Å, 1 Cr at 1.99 Å
O ×1 at 0.4941 0.3410 0.1899; neighbours 1 P at 1.54 Å, 1 Li at 1.91 Å, 1 Cr at 1.98 Å
O ×1 at 0.0120 0.1800 0.4262; neighbours 1 P at 1.51 Å, 1 Cr at 1.97 Å, 1 Li at 2.01 Å
O ×1 at 0.2541 0.6173 0.2607; neighbours 1 P at 1.54 Å, 1 Li at 1.91 Å, 1 Cr at 1.99 Å
O ×1 at 0.4838 0.6862 0.1094; neighbours 1 P at 1.55 Å, 1 Li at 1.92 Å, 1 Cr at 1.94 Å
O ×1 at 0.1322 0.9925 0.2568; neighbours 1 P at 1.53 Å, 1 Li at 1.92 Å, 1 Cr at 2.02 Å
O ×1 at 0.1691 0.3019 0.1948; neighbours 1 P at 1.53 Å, 1 Cr at 1.98 Å, 1 Li at 1.99 Å
Volume 216.9 Å³ per formula unit, formation energy -1188 kcal/mol

LiCrP2O7
Space group P2_1/c (No. 14), 44 atoms in the conventional cell
Cell: a = 8.211 Å, b = 4.932 Å, c = 13.077 Å, β = 116.33 °
~~~

[Solution]
Crystal structures (calculated, from a machine-learned potential, ±0.7 kcal/mol per atom)

Li3Cr2P3O12
Space group P1 (No. 1), 40 atoms in the conventional cell
Cell: a = 8.219 Å, b = 8.230 Å, c = 8.771 Å, α = 62.09 °, β = 89.96 °, γ = 60.22 °
Li ×1 at 0.9203 0.4136 0.8504; neighbours 4 O at 1.91–2.15 Å
Li ×1 at 0.6689 0.0682 0.8512; neighbours 4 O at 1.89–2.10 Å
Li ×1 at 0.2371 0.9168 0.6512; neighbours 4 O at 1.95–2.45 Å
Li ×1 at 0.7353 0.1848 0.1467; neighbours 4 O at 1.91–2.17 Å
Li ×1 at 0.3294 0.9337 0.1361; neighbours 4 O at 1.92–2.08 Å
Li ×1 at 0.0791 0.6059 0.1297; neighbours 4 O at 1.91–2.03 Å
Cr ×1 at 0.6484 0.7013 0.9515; neighbours 6 O at 1.94–2.00 Å
Cr ×1 at 0.8525 0.2881 0.5662; neighbours 6 O at 1.92–2.01 Å
Cr ×1 at 0.1437 0.7145 0.4276; neighbours 6 O at 1.91–2.02 Å
Cr ×1 at 0.3475 0.3044 0.0437; neighbours 6 O at 1.94–2.00 Å
P ×1 at 0.9608 0.7885 0.7482; neighbours 4 O at 1.50–1.55 Å
P ×1 at 0.5383 0.5036 0.7470; neighbours 4 O at 1.50–1.56 Å
P ×1 at 0.2503 0.2124 0.7463; neighbours 4 O at 1.49–1.57 Å
P ×1 at 0.7488 0.7894 0.2470; neighbours 4 O at 1.49–1.57 Å
P ×1 at 0.4650 0.4980 0.2513; neighbours 4 O at 1.51–1.55 Å
P ×1 at 0.0399 0.2127 0.2461; neighbours 4 O at 1.51–1.56 Å
O ×1 at 0.8257 0.7054 0.7960; neighbours 1 P at 1.54 Å, 1 Li at 1.92 Å, 1 Cr at 2.00 Å
O ×1 at 0.8690 0.0090 0.7379; neighbours 1 P at 1.53 Å, 1 Li at 1.89 Å, 1 Cr at 2.00 Å
O ×1 at 0.5341 0.3075 0.9004; neighbours 1 P at 1.56 Å, 2 Li at 1.98–2.17 Å, 1 Cr at 1.98 Å
O ×1 at 0.7465 0.3881 0.7323; neighbours 1 P at 1.53 Å, 1 Li at 1.91 Å, 1 Cr at 1.99 Å
O ×1 at 0.0006 0.8162 0.5735; neighbours 1 P at 1.50 Å, 1 Cr at 1.93 Å
O ×1 at 0.5058 0.6670 0.8014; neighbours 1 P at 1.53 Å, 1 Li at 1.95 Å, 1 Cr at 1.97 Å
O ×1 at 0.4679 0.0285 0.8010; neighbours 1 P at 1.53 Å, 1 Li at 1.92 Å, 1 Cr at 1.98 Å
O ×1 at 0.2088 0.2484 0.9064; neighbours 1 P at 1.57 Å, 2 Li at 1.97–2.08 Å, 1 Cr at 2.00 Å
O ×1 at 0.1566 0.6246 0.9049; neighbours 1 P at 1.55 Å, 1 Cr at 1.94 Å, 1 Li at 2.03 Å
O ×1 at 0.8048 0.5780 0.4163; neighbours 1 P at 1.49 Å, 1 Cr at 1.93 Å
O ×1 at 0.8779 0.8690 0.2642; neighbours 1 P at 1.54 Å, 1 Li at 1.91 Å, 1 Cr at 2.00 Å
O ×1 at 0.3799 0.6360 0.5726; neighbours 1 P at 1.50 Å, 1 Cr at 1.95 Å, 1 Li at 2.45 Å
O ×1 at 0.6125 0.3691 0.4324; neighbours 1 P at 1.51 Å, 1 Cr at 1.92 Å
O ×1 at 0.1235 0.1338 0.7231; neighbours 1 P at 1.53 Å, 1 Li at 1.96 Å, 1 Cr at 2.01 Å
O ×1 at 0.1973 0.4236 0.5781; neighbours 1 P at 1.49 Å, 1 Cr at 1.91 Å
O ×1 at 0.8400 0.3722 0.0935; neighbours 1 P at 1.56 Å, 1 Cr at 1.99 Å, 2 Li at 1.99–2.15 Å
O ×1 at 0.7899 0.7538 0.0865; neighbours 1 P at 1.57 Å, 1 Cr at 1.98 Å, 2 Li at 1.99–2.10 Å
O ×1 at 0.5318 0.9750 0.1923; neighbours 1 P at 1.53 Å, 1 Li at 1.96 Å, 1 Cr at 1.99 Å
O ×1 at 0.4941 0.3410 0.1899; neighbours 1 P at 1.54 Å, 1 Li at 1.91 Å, 1 Cr at 1.98 Å
O ×1 at 0.0120 0.1800 0.4262; neighbours 1 P at 1.51 Å, 1 Cr at 1.97 Å, 1 Li at 2.01 Å
O ×1 at 0.2541 0.6173 0.2607; neighbours 1 P at 1.54 Å, 1 Li at 1.91 Å, 1 Cr at 1.99 Å
O ×1 at 0.4838 0.6862 0.1094; neighbours 1 P at 1.55 Å, 1 Li at 1.92 Å, 1 Cr at 1.94 Å
O ×1 at 0.1322 0.9925 0.2568; neighbours 1 P at 1.53 Å, 1 Li at 1.92 Å, 1 Cr at 2.02 Å
O ×1 at 0.1691 0.3019 0.1948; neighbours 1 P at 1.53 Å, 1 Cr at 1.98 Å, 1 Li at 1.99 Å
Volume 216.9 Å³ per formula unit, formation energy -1188 kcal/mol

LiCrP2O7
Space group P2_1/c (No. 14), 44 atoms in the conventional cell
Cell: a = 8.211 Å, b = 4.932 Å, c = 13.077 Å, β = 116.33 °